An estimate of 40 to 60 percent of newborns experiences some degree of baby acid reflux for the first few months because of an undeveloped lower esophagus sphincter (LES). Thus, it causes discomfort to babies due to the irritation of stomach’s hydrochloric acid in the esophagus. In addition, babies that face developmental or neurological difficulties are even more at risk from this condition. Yes it is true that most infants may outgrow this condition and may not require medical intervention but there is a percentage that they may not outgrow it and can lead to serious complications.
It is coined as Idiopathic or in layman’s term, the cause is unknown. Somehow, most Doctors believed that it is may be associated with an immature digestive system, hereditary factors, food sensitivities, and other medical issues which results in weakening of the valve between the stomach and the esophagus/oesophagus.
The esophagus is the tube like structure that connects the mouth to the stomach. At the point where the esophagus joins the stomach, the esophagus is kept closed by a specialized muscle called the lower esophageal sphincter (LES). This muscle is important because the pressure of the stomach is normally higher than that in the esophagus. The muscle of the LES relaxes after swallowing to allow passage of food into the stomach, but then it quickly closes again.
Acid reflux (gastro-esophageal/oesophageal reflux GER/GOR) is most of the time perplexed with GERD or Gastroesopaphageal reflux disease. Baby acid reflux is not the same with GERD because GERD is a serious medical condition that requires medications such as antacids and a reconstructive surgery such as Nissen fundoplication and pyloroplasty. Gastroesophageal reflux disease (GERD) may be present without any manifestation of regurgitation just like acid reflux and needs to be treated.
It is the backflow of stomach contents into the esophagus commonly called reflux due to weak lower esophageal sphincter (the ring like muscle at the lower end of the esophagus) between the esophagus and the stomach that does not properly open and close. It is commonly manifested as regurgitation (spitting up or vomiting) in babies and not essentially a cause for concern.It mostly likely occurs in neonates and diminishes at 6 months and disappears by 1 year. Acid reflux in babies can be a frustrating and painful condition. Successful management can be achieved through a variety of medical means and changes in the home.
Other infant acid reflux symptoms that require a visit to the doctor includes:
(numbers from a calculation from elsewhere)
=====
Geometry of O=C(O)[C@@H]1OCCCS[C@H]1B(O)O, C6H11BO5S (calculated, gas phase, Å, at the energy minimum)

24
C6H11BO5S
O -1.0541 -2.3024 -0.2907
C -1.1988 -1.6493 0.7125
O -1.9740 -2.0348 1.7344
C -0.6041 -0.2623 0.9288
O -1.5115 0.6839 0.3964
C -1.5785 0.7986 -1.0229
C -0.8079 2.0159 -1.5070
C 0.7024 1.8506 -1.5061
S 1.4274 1.4653 0.1058
C 0.8067 -0.2136 0.3463
B 1.8482 -1.0474 1.2099
O 3.1862 -0.8293 1.1533
O 1.3555 -2.0231 2.0176
H -2.3494 -2.8895 1.4858
H -0.5873 -0.0513 1.9954
H -2.6346 0.9204 -1.2608
H -1.2362 -0.1175 -1.5095
H -1.0898 2.8637 -0.8816
H -1.1260 2.2384 -2.5297
H 1.1869 2.7763 -1.8164
H 1.0071 1.0677 -2.2030
H 0.7915 -0.6922 -0.6390
H 3.3932 -0.0750 0.5917
H 2.0470 -2.4932 2.4887

Rotational constants (GHz): 0.829, 0.712, 0.432

-----

# Reaction enthalpies from bond strengths (computed, isolated molecules, 298.15 K, bond dissociation enthalpies in kcal/mol, ±0.5 kcal/mol)

O=Cc1ncccc1S + hydrogen sulfide (S) → Sc1cccnc1S + formaldehyde (C=O)
Broken: C-C in O=Cc1ncccc1S 94.7, S-H in hydrogen sulfide (S) 90.9
Formed: C-S in Sc1cccnc1S 85.3, C-H in formaldehyde (C=O) 88.1
ΔH = 185.6 - 173.4 = 12.2 kcal/mol
=====
(end of the data)
If present, your baby may have gastro-esophageal reflux complications. It is important to have an appointment with your baby’s pediatrician or child health nurse.
The doctor can tell if your child has reflux based on the child’s health history and by examining your child. If vomiting or regurgitation is the only symptom of reflux, then further tests are not necessary. Special tests like x-rays (Barium Meal), nuclear scan, endoscopy and oesophageal pH study may be required if the doctor thinks there might be complications from your baby’s condition.
If otherwise healthy, your child does not need any special treatment. In fact, most remedies prescribed for such infants do not work. Uncomplicated regurgitation in babies usually resolves itself by 12 – 18 months of age.
These are easy ways to manage infant acid reflux at home that can be done by the parent or guardian.